== Given ==
____________
## Crystal structures (computed, from a machine-learned potential, ±0.05 eV/atom)

V3As2
Space group P4/m (No. 83), 20 atoms in the conventional cell
Cell: a = 9.394 Å, c = 3.293 Å
V ×4 at 0.6329 0.6795 0.5000; neighbours 5 As at 2.42–2.55 Å, 9 V at 2.67–3.29 Å
V ×4 at 0.8968 0.7843 0.0000; neighbours 5 As at 2.47–2.52 Å, 10 V at 2.78–3.29 Å
V ×2 at 0.5000 0.0000 0.5000; neighbours 6 As at 2.45–2.63 Å, 8 V at 3.26–3.29 Å
V ×1 at 0.0000 0.0000 0.5000; neighbours 4 As at 2.53 Å, 10 V at 2.78–3.29 Å
V ×1 at 0.5000 0.5000 0.0000; neighbours 10 V at 2.67–3.29 Å, 4 As at 2.71 Å
As ×4 at 0.7457 0.9110 0.5000; neighbours 7 V at 2.42–2.53 Å
As ×4 at 0.7858 0.5400 0.0000; neighbours 8 V at 2.52–2.71 Å
Volume 72.7 Å³ per formula unit, formation energy -0.568 eV/atom

LiMn3B3O9
Space group P1 (No. 1), 32 atoms in the conventional cell
Cell: a = 5.723 Å, b = 7.873 Å, c = 8.941 Å, α = 114.01 °, β = 99.94 °, γ = 102.30 °
Li ×1 at 0.0605 0.3841 0.2144; neighbours 4 O at 1.90–2.21 Å
Li ×1 at 0.3788 0.7091 0.8990; neighbours 4 O at 1.84–1.96 Å
Mn ×1 at 0.2068 0.9566 0.8145; neighbours 5 O at 2.06–2.22 Å
Mn ×1 at 0.0779 0.3200 0.8360; neighbours 5 O at 1.91–2.08 Å
Mn ×1 at 0.4806 0.7469 0.5523; neighbours 5 O at 1.83–2.24 Å
Mn ×1 at 0.5831 0.3510 0.4787; neighbours 5 O at 1.85–2.10 Å
Mn ×1 at 0.9028 0.6438 0.1002; neighbours 6 O at 2.03–2.55 Å
Mn ×1 at 0.7546 0.0287 0.2305; neighbours 5 O at 1.87–2.01 Å
B ×1 at 0.1252 0.3874 0.5496; neighbours 3 O at 1.35–1.39 Å
B ×1 at 0.2177 0.9786 0.1543; neighbours 3 O at 1.36–1.39 Å
B ×1 at 0.4329 0.6715 0.1895; neighbours 3 O at 1.35–1.40 Å
B ×1 at 0.5434 0.2828 0.7606; neighbours 3 O at 1.34–1.39 Å
B ×1 at 0.7624 0.0197 0.8957; neighbours 3 O at 1.34–1.39 Å
B ×1 at 0.9268 0.6584 0.4514; neighbours 3 O at 1.32–1.42 Å
O ×1 at 0.1471 0.8483 0.9853; neighbours 1 B at 1.36 Å, 1 Li at 1.96 Å, 2 Mn at 2.07–2.55 Å
O ×1 at 0.1619 0.7817 0.5592; neighbours 1 B at 1.38 Å, 2 Mn at 1.91–2.06 Å
O ×1 at 0.0530 0.9674 0.2501; neighbours 1 B at 1.39 Å, 2 Mn at 1.87–2.22 Å
O ×1 at 0.1934 0.4664 0.7217; neighbours 1 B at 1.35 Å, 1 Li at 1.84 Å, 1 Mn at 1.92 Å
O ×1 at 0.2885 0.4279 0.4609; neighbours 1 B at 1.39 Å, 2 Mn at 1.91–2.24 Å, 1 Li at 2.21 Å
O ×1 at 0.2188 0.5177 0.0953; neighbours 1 B at 1.36 Å, 1 Li at 1.97 Å, 2 Mn at 2.08–2.24 Å
O ×1 at 0.5440 0.8619 0.8042; neighbours 1 B at 1.39 Å, 1 Li at 1.92 Å, 2 Mn at 1.99–2.22 Å
O ×1 at 0.3698 0.2397 0.8421; neighbours 1 B at 1.39 Å, 2 Mn at 1.91–2.12 Å
O ×1 at 0.5027 0.7762 0.3622; neighbours 1 B at 1.35 Å, 1 Mn at 1.83 Å
O ×1 at 0.4749 0.2088 0.5893; neighbours 1 B at 1.34 Å, 1 Mn at 1.85 Å
O ×1 at 0.5797 0.7449 0.1052; neighbours 1 B at 1.40 Å, 1 Li at 1.87 Å, 2 Mn at 1.97–2.16 Å
O ×1 at 0.4587 0.1058 0.2365; neighbours 1 B at 1.38 Å, 2 Mn at 1.92–2.10 Å
O ×1 at 0.7863 0.3982 0.8597; neighbours 1 B at 1.39 Å, 2 Mn at 1.91–2.09 Å
O ×1 at 0.7495 0.6297 0.5398; neighbours 1 B at 1.42 Å, 2 Mn at 1.95–1.99 Å
O ×1 at 0.8694 0.5567 0.2829; neighbours 1 B at 1.32 Å, 1 Li at 1.90 Å, 1 Mn at 2.03 Å
O ×1 at 0.8995 0.0617 0.7940; neighbours 1 B at 1.39 Å, 2 Mn at 1.92–2.11 Å
O ×1 at 0.8802 0.2761 0.4537; neighbours 1 B at 1.39 Å, 2 Mn at 1.93–2.01 Å
O ×1 at 0.8390 0.1256 0.0665; neighbours 1 B at 1.34 Å, 1 Li at 1.91 Å, 1 Mn at 1.99 Å
Volume 172.0 Å³ per formula unit, formation energy -2.336 eV/atom

Mg3P2
Space group Pn-3m (No. 224), 10 atoms in the conventional cell, origin choice 2
Cell: a = 5.965 Å
Mg ×6 at 0.2500 0.7500 0.7500; neighbours 4 P at 2.58 Å, 4 Mg at 2.98 Å
____________

== Exercise ==
Copy the lines before this from the one with "1.32 Å," on.

== Solution ==
O ×1 at 0.8694 0.5567 0.2829; neighbours 1 B at 1.32 Å, 1 Li at 1.90 Å, 1 Mn at 2.03 Å
O ×1 at 0.8995 0.0617 0.7940; neighbours 1 B at 1.39 Å, 2 Mn at 1.92–2.11 Å
O ×1 at 0.8802 0.2761 0.4537; neighbours 1 B at 1.39 Å, 2 Mn at 1.93–2.01 Å
O ×1 at 0.8390 0.1256 0.0665; neighbours 1 B at 1.34 Å, 1 Li at 1.91 Å, 1 Mn at 1.99 Å
Volume 172.0 Å³ per formula unit, formation energy -2.336 eV/atom

Mg3P2
Space group Pn-3m (No. 224), 10 atoms in the conventional cell, origin choice 2
Cell: a = 5.965 Å
Mg ×6 at 0.2500 0.7500 0.7500; neighbours 4 P at 2.58 Å, 4 Mg at 2.98 Å